Starting at the line with "Ti2VSe4", write out the rest of the lines further on.

=====
## Relaxed crystal structure (computed, ±0.03 eV per atom)

Ti2VSe4
Space group Cm (No. 8), 14 atoms in the conventional cell
Cell: a = 13.328 Å, b = 3.531 Å, c = 6.354 Å, β = 117.34 °
Ti ×2 at 0.0003 0.0000 0.9996; neighbours 6 Se at 2.54–2.61 Å
Ti ×2 at 0.2471 0.5000 0.7024; neighbours 6 Se at 2.51–2.72 Å
V ×2 at 0.2534 0.0000 0.2971; neighbours 6 Se at 2.51–2.69 Å
Se ×2 at 0.3893 0.5000 0.5474; neighbours 2 Ti at 2.51–2.56 Å, 2 V at 2.51 Å
Se ×2 at 0.1095 0.0000 0.4491; neighbours 1 V at 2.51 Å, 3 Ti at 2.52–2.54 Å
Se ×2 at 0.1360 0.5000 0.9701; neighbours 3 Ti at 2.59–2.72 Å, 2 V at 2.63 Å
Se ×2 at 0.3642 0.0000 0.0344; neighbours 4 Ti at 2.61–2.64 Å, 1 V at 2.69 Å
Volume 132.8 Å³ per formula unit, formation energy -8.35 eV per formula unit
=====

Ti2VSe4
Space group Cm (No. 8), 14 atoms in the conventional cell
Cell: a = 13.328 Å, b = 3.531 Å, c = 6.354 Å, β = 117.34 °
Ti ×2 at 0.0003 0.0000 0.9996; neighbours 6 Se at 2.54–2.61 Å
Ti ×2 at 0.2471 0.5000 0.7024; neighbours 6 Se at 2.51–2.72 Å
V ×2 at 0.2534 0.0000 0.2971; neighbours 6 Se at 2.51–2.69 Å
Se ×2 at 0.3893 0.5000 0.5474; neighbours 2 Ti at 2.51–2.56 Å, 2 V at 2.51 Å
Se ×2 at 0.1095 0.0000 0.4491; neighbours 1 V at 2.51 Å, 3 Ti at 2.52–2.54 Å
Se ×2 at 0.1360 0.5000 0.9701; neighbours 3 Ti at 2.59–2.72 Å, 2 V at 2.63 Å
Se ×2 at 0.3642 0.0000 0.0344; neighbours 4 Ti at 2.61–2.64 Å, 1 V at 2.69 Å
Volume 132.8 Å³ per formula unit, formation energy -8.35 eV per formula unit